"For six months, we have witnessed an extraordinary change take place in the Middle East and North Africa," said President Barack Obama.
In an address on May 19th, President Obama reviewed the dramatic events that began in Tunisia, in December 2010, with massive protests that ended two decades of authoritarian rule. Inspired by Tunisia's example, peoples in Egypt, Libya, Syria and elsewhere in the region took to the streets to demand long-suppressed human rights and genuine democracy. These men and women, President Obama noted, "have achieved more change in six months than terrorists have accomplished in decades."
For its part, the United States, said President Obama, remains committed to "countering terrorism and stopping the spread of nuclear weapons; securing the free flow of commerce, and safeguarding the security of the region; standing up for Israel's security and pursuing Arab-Israeli peace."
+++
CaZr4O9 polymorphs (computed, from a machine-learned potential, ±7 meV/atom)

A) P-1, 168.6 Å³ per formula unit, relative energy 0 meV/atom; a = 11.451 Å, b = 11.469 Å, c = 12.023 Å, α = 67.8 °, β = 67.6 °, γ = 78.7 °
   Ca: 8 O at 2.27–2.66 Å
   Zr: 6 to 8 O at 1.99–2.96 Å
   O: 2 to 4 Zr at 1.99–2.96 Å, 0 to 2 Ca at 2.27–2.66 Å

B) C2, 166.4 Å³ per formula unit, relative energy 99 meV/atom; a = 30.208 Å, b = 3.384 Å, c = 6.530 Å, β = 94.4 °
   Ca: 6 O at 2.26–3.09 Å
   Zr: 7 to 8 O at 2.02–2.78 Å
   O: 1 to 4 Zr at 2.02–2.78 Å, 0 to 4 Ca at 2.26–3.09 Å

Cd polymorphs

A) R-3m, 21.1 Å³ per formula unit, energy above the lowest 15 meV/atom; a = 3.187 Å, c = 7.207 Å
   Cd (0.000, 0.000, 0.000): 12 Cd at 3.03–3.19 Å

B) P6_3/mmc, 21.1 Å³ per formula unit, energy above the lowest 6 meV/atom; a = 2.969 Å, c = 11.055 Å
   Cd (0.000, 0.000, 0.000): 12 Cd at 2.97–3.25 Å
   Cd (0.333, 0.667, 0.250): 12 Cd at 2.97–3.25 Å

C) Fm-3m, 21.0 Å³ per formula unit, energy above the lowest 19 meV/atom; a = 4.383 Å
   Cd (0.000, 0.000, 0.000): 12 Cd at 3.10 Å

D) P6_3/mmc, 21.0 Å³ per formula unit, energy above the lowest 0 meV/atom; a = 2.966 Å, c = 5.515 Å
   Cd (0.333, 0.667, 0.250): 12 Cd at 2.97–3.25 Å

E) Im-3m, 21.5 Å³ per formula unit, energy above the lowest 82 meV/atom; a = 3.501 Å
   Cd (0.000, 0.000, 0.000): 14 Cd at 3.03–3.50 Å

Cd2H2SO6 polymorphs (±1.7 kcal/mol)

a) C2/c, 127.4 Å³ per formula unit, energy above the lowest 0.1 kcal/mol; a = 11.522 Å, b = 7.683 Å, c = 6.447 Å, β = 116.8 °
   Cd: 6 O at 2.19–2.40 Å
   H: 1 O at 0.97 Å
   S: 4 O at 1.47–1.48 Å
   O: 0 to 1 S at 1.47–1.48 Å, 1 to 3 Cd at 2.19–2.40 Å, 0 to 1 H at 0.97 Å
b) P2_1/c, 127.5 Å³ per formula unit, energy above the lowest 0.0 kcal/mol; a = 6.898 Å, b = 7.509 Å, c = 11.354 Å, β = 119.8 °
   Cd: 6 O at 2.19–2.44 Å
   H: 1 O at 0.97 Å
   S: 4 O at 1.47–1.48 Å
   O: 0 to 1 S at 1.47–1.48 Å, 1 to 3 Cd at 2.19–2.44 Å, 0 to 1 H at 0.97 Å
+++
The United States, said President Obama, must also proceed with humility to speak to the broader aspirations of ordinary people in the Middle East. "There must be no doubt," he said, "that the United States of America welcomes change that advances self-determination and opportunity."
The U.S. will continue to maintain core principles – opposition to violence and repression against the people of the region; universal human rights; and the right of the peoples of the region to choose their leaders.
"It will be the policy of the United States," said President Obama, "to promote reform across the region, and support transitions to democracy." This includes Libya, where the Libyan people are trying to rid themselves of the Gadhafi dictatorship. Concerning Syria, President Obama said, "President Assad now has a choice," -- he can lead the Syrian people in a transition to democracy, "or get out of the way."
President Obama said the government of Bahrain "must create the conditions for dialogue, and the opposition must participate to forge a just future for all Bahrainis."
The U.S. supports a negotiated end to the Arab-Israeli conflict that results "in two states, with permanent Palestinian borders with Israel, Jordan, and Egypt, and permanent Israeli borders with Palestine."
The U.S. will assist the transition to democracy in the region by promoting trade, investment, and economic stability for Tunisia and Egypt.
Transformation in the region will not be easy, said President Obama, but is too important to fail. The U.S. "cannot hesitate to stand squarely on the side of those who are reaching for their rights."
Obama on Middle East Moment

These men and women, President Obama noted, "have achieved more change in six months than terrorists have accomplished in decades.